Given:
Electron affinities of radicals, calculated (gas phase, 298.15 K, ±0.5 kcal/mol)

radical	anion	electron affinity (kcal/mol)
CN(C)C(=O)[CH]N	CN(C)C(=O)[CH-]N	20.5
CN(C)C(=O)C[NH]	CN(C)C(=O)C[NH-]	26.3
CN(CBr)C(=O)C[O]	CN(CBr)C(=O)C[O-]	64.0
CN([CH]C#N)C(=O)CF	CN([CH-]C#N)C(=O)CF	47.3
CN(CC#N)C(=O)[CH]F	CN(CC#N)C(=O)[CH-]F	46.5
CN([CH]C#N)C(=O)CN	CN([CH-]C#N)C(=O)CN	44.6
CN(CC#N)C(=O)[CH]N	CN(CC#N)C(=O)[CH-]N	30.9
CN([CH]C#N)C(=O)CO	CN([CH-]C#N)C(=O)CO	47.6
CN(CC#N)C(=O)[CH]O	CN(CC#N)C(=O)[CH-]O	36.8
CN(CC#N)C(=O)C[O]	CN(CC#N)C(=O)C[O-]	68.8
CN([CH]C#N)C(=O)CS	CN([CH-]C#N)C(=O)CS	46.4
CN(CC#N)C(=O)[CH]S	CN(CC#N)C(=O)[CH-]S	44.4
CN(CC#N)C(=O)C[S]	CN(CC#N)C(=O)C[S-]	66.7

Exercise:
One line before this contains "CN(CC#N)C(=O)[CH]O". Quote it in full.

Solution:
CN(CC#N)C(=O)[CH]O	CN(CC#N)C(=O)[CH-]O	36.8

An ongoing community conversation provides an opening to acknowledge and address racial disparities in our region.
In cities across the nation, the economic and social distress that persists in low-income neighborhoods is a vexing problem, and Peoria is no exception. With the release of a report last fall citing the city as the worst place for African Americans to live in the U.S., the local community was shocked—and sparked into action. Multiple public discussions have drawn broad participation from area residents and community leaders, laying the groundwork for an open dialogue on the many factors that cause racial disparity. So what can be done to make Peoria a haven for equal opportunity, resources and growth? The conversation is multifaceted and ongoing—and all of us can be part of the solution.
Detailing Disparity
Released last fall, the report from 24/7 Wall St.—an online financial news company, not affiliated with The Wall Street Journal—provided quite a jolt to the community. Using statistical data focused on income, education, incarceration and health, the report attempted to create an index to “assess race-based gaps in access to resources and opportunities in each of the nation’s metropolitan areas.” Its findings were grim, including: a poverty rate four times higher for black Peorians than their white counterparts, incarceration levels nine times higher in the African-American community, and an unemployment rate triple that of white residents.
Soon after the report’s release, the Peoria city manager’s office responded with a nine-page memo, acknowledging these significant challenges while taking issue with the underlying data. “I was surprised about some of the statistics that they quoted,” explains Councilwoman Denise Moore. “We figured out those statistics did not necessarily reflect Peoria alone, but rather were an amalgamation of the five-county [region].”
Although the City reached out to 24/7 Wall St. to learn more about its data and methodology, the organization declined to release the material. Yet it wasn’t difficult to determine that much of the data was misleading, bending regional statistics to cast a negative light on the city itself. “It said we have 379,000 people in Peoria,” explains City Manager Patrick Urich. “They were looking at metro data, and then using ‘city’ as the descriptor.”
Citing a number of reputable sources, including the U.S. Census Bureau, City staff sought to clarify some of these distortions. The black population in the City of Peoria, for example, is 26.9 percent—not 9.3 percent, as stated in the report—while the poverty rate that was cited employed similar misrepresentations. Likewise, the report’s authors relied on statewide incarceration data to evaluate individual cities—further undercutting its authority.
Despite questions about its data and methodology, Urich acknowledges that the report’s general findings cannot be ignored. “There is a big economic disparity between those who live in the 61605 zip code and the rest of the region,” he affirms. “[The report] is a recognition of knowing where we are, [and] that we have some challenges.” And it has sparked a wave of conversations about how to effectively address the significant racial inequities that do exist.
It Takes a Village
True to the report’s claims, Peoria’s African-American population faces profound challenges that far exceed the rest of the community, and economic disparities are chief among them. Low income levels and high unemployment rates, especially in the 61605 zip code, are the result of a long-term lack of resources and access to opportunity for black residents—issues of disparity that have been well known for years.
In 2015, the City of Peoria partnered with the National Resource Network (NRN), a federally funded program that helps U.S. cities tackle their most pressing challenges, to assess how it could move the needle forward, specifically on the south side. In January 2016, NRN released an assessment report, concluding that renewed economic and population growth “requires stabilizing the city’s urban core by comprehensively addressing the poverty challenges and lack of opportunity in the Southside neighborhoods.”
Pastor Marvin Hightower, current president of the Peoria NAACP, says these challenges are nothing new. “Aesthetically, you can tell there has not been a concerted effort toward investment in the community in 61605,” he notes. “Access is now starting to come around, [but] there’s been a lack of information flowing to where it needs to be.”
The underinvestment in areas of need, adds community activist Chama St. Louis, has had a significant impact on the ability of residents in those areas to succeed, and this affects everyone in the region—not just residents of the south side. “In order to fix the issue, the playing field has to be leveled,” she notes. “Ultimately, if the lower zip codes [like] 61605, or the state of black Americans keeps declining within the city… it’s going to reach other citizens who maybe think, ‘It doesn’t affect me.’ It’s not affecting you right now, but eventually, it will.”
Indeed, “the city’s prosperity is fragile,” emphasized the NRN in its assessment last year. Despite strong growth in other parts of the city, “the Southside’s limited contribution to the economic vitality of Peoria hinders the City’s ability to attract new industries and raise municipal revenues.”
In his recent State of the City address, Peoria Mayor Jim Ardis cited poverty as the root cause of so many of these challenges, including inequities in the public education system. While education is rightly seen as the key to breaking the cycle of poverty, the chronic lack of resources undercuts an individual’s ability to do so. This broken system has left many young adults without the skills they need for the 21st-century workforce.
In addition, the inadequate representation of minorities in teaching and leadership positions is discouraging to students seeking role models in their schools. Sherry Cannon, founder and executive director of Hope Renewed Youth Conference, started the organization when her grandson entered the public school system. “[Black] children are 65 to 70 percent of District 150’s population,” Cannon notes. “Our kids need more people who look like them in this community.”
Without sufficient support systems, youth may drop out of school and associate with drugs and gangs—a “direct pipeline to prison,” claims James Bryson, founder of New Millennium Institute, which is working to address these concerns through a new workforce development initiative. If they aren’t addressed, he adds, the lack of hope will lead to a vicious cycle of victimization and resignation to the situation. “Living in poverty and crime can be comfortable if you get used to it,” he explains. “We have individuals who are participating in self-handicapping behaviors… I’ve seen a lot more violence, loss of respect for elders, parent disengagement in education. That village that we once had when I was growing up has been burned down.”
Call to Action
There’s no doubt the issues of racial disparity are highly complex and multilayered. They are built on inequities stemming from a protracted history of discrimination—both overt and systemic—and progress is impeded by the economics of a high-tech, globalized economy that has decimated job opportunities for the middle class. There are no easy answers, and it cannot be solved at the local level alone—especially in light of the chronic lack of funding for government entities, nonprofits and other organizations in a position to help.
But giving up is not an option, so area citizens and community leaders are coming together to sound a call to action. In early December, the City of Peoria hosted a public discussion at the Gateway Building to consider the tough questions and brainstorm ways to move forward. An overflow crowd—more than 300 concerned residents of all races, ages and backgrounds—signified the importance of this issue to the community, as well as the recognition that it impacts all of us, regardless of the zip code in which we live. More than 1,300 ideas were collected from participants and sorted into eight general areas: asset development, economic development, education, infrastructure, health, justice, workforce development and advocacy.
A second meeting, held on January 31st at the Peoria Civic Center, drew similar numbers—showcasing the staying power of this issue. After several more rounds of discussion, City staff announced the creation of work groups aligned with these topical areas and called for volunteers to participate in developing solutions.
As these groups are being assembled, Councilwoman Moore notes that Peoria’s citizens have a prime opportunity to play a substantial role in making a difference. “You [must] put in the work to hold us all—the city and citizens, and business and industry—accountable,” she declares. “We can make some things happen. But if people… don’t commit to putting in some time to affect change, there will be no change.”
The responsibility for tackling racial inequity, Urich adds, rests on the entire region, not just city residents. “Everybody has a part to play,” he declares. And there will be no single solution. From Bryson’s New Millennium Institute and Councilwoman Moore’s Minority Business Development Center, to city initiatives like the Peoria Area Diversity in Employment Action Team and Mayor’s Youth Program, to the myriad efforts of neighborhood associations, nonprofit organizations, business leaders and advocacy groups, a diverse mosaic of community efforts is needed. Most importantly, it involves everyone working together.
A Great Awakening
It’s vital for residents to get involved in politics and vote in local elections, says Pastor Hightower, and to keep in touch with the elected officials responsible for guiding the community toward action. “Get informed about the candidates that are running. What do they think? … How do they plan to help address the situation in those areas?”
“Holding people accountable for being fair, doing business right and following the law—that’s what we have to do,” adds Cannon. “We have to really get in there and start unpeeling layers—and not just accept that things have to be [this] way.” Progress won’t be easy, but with increasing numbers of citizens willing to step out of their comfort zones and get involved, there is hope. “There must be a recognition that this is not just a ‘black community problem,’” wrote Councilwoman Moore in an op-ed following the release of the 24/7 Wall St. report. “This is a Peoria problem! It will require a holistic approach and sustained commitment to meet the challenge.”
There does appear to be an awakening to the magnitude of these issues, both in Peoria and around the country, adds St. Louis. “People are just starting to come together… and I think that’s what makes this different.
“It’s one thing if I’m black and I’m pushing issues for my people—you expect that,” she says. “But it’s another thing if I can join forces with people of other races, and we’re all championing for equality.” That recognition—that we are all in this together—may well be the critical factor that determines our collective success as these efforts continue to move forward. iBi
If you are interested in participating in one of the city’s work groups, email City Manager Patrick Urich at [email protected].